+++
## Reaction enthalpies from bond strengths, calculated (gas phase, 298.15 K, bond dissociation enthalpies in kJ/mol, from a machine-learned potential, ±3 kJ/mol)

C#CC1COC(=O)C1Cl + ClCl -> C#CC1C(Cl)OC(=O)C1Cl + Cl: ΔH -120.7 kJ/mol
  broken: C-H in C#CC1COC(=O)C1Cl 414.9, Cl-Cl in ClCl 242.0
  formed: C-Cl in C#CC1C(Cl)OC(=O)C1Cl 346.5, H-Cl in Cl 431.1

FC(F)(F)c1ccc(C=Cc2ccccc2)cc1 + S -> FC(F)(F)c1ccc(S)cc1 + C=Cc1ccccc1: ΔH 39.8 kJ/mol
  broken: C-C in FC(F)(F)c1ccc(C=Cc2ccccc2)cc1 491.6, S-H in S 380.5
  formed: C-S in FC(F)(F)c1ccc(S)cc1 368.2, C-H in C=Cc1ccccc1 464.1
+++

Copy the lines above from the one with "FC(F)(F)c1ccc(S)cc1 368.2," on.

  formed: C-S in FC(F)(F)c1ccc(S)cc1 368.2, C-H in C=Cc1ccccc1 464.1

Mailing Lists

AALS member and fee-paid law schools can rent AALS membership lists on a one-time use only basis. To rent the list for one-time use only, you must complete order form below and submit a sample of what you will be mailing to the membership list you have rented.

Please send your completed order form via email, (202) 296-8869 (fax) or mail to:

AALS List Orders
1614 20th St NW
Washington, DC 20009-1001

If you have additional questions you can reach us by phone at (202) 296-8851 or by email.

List Instructions (PDF) List Codes (PDF)

List Order Form (PDF) Credit Card Payment Form (PDF)


What is the price of a mailing list?

Our current rate is 16 cents/name and a $110 processing fee for non-profit organizations and 20 cents/name and a $120 processing fee for for-profit organizations. Because of the dynamic nature of the database, it is likely that the numbers might change slightly from day to day. We suggest sending an email for a quote before sending in your order form.

Do you send e-mail addresses?

AALS does not provide e-mail addresses at this time.

Do you provide actual mailing labels?

We will email the list of requested names and addresses in an Excel spreadsheet. We do not mail physical labels.

What are the different categories?

You can choose the “full file” which is a listing of all faculty and staff from our database of member and fee-paid schools. Or we have a number of different categories such as section, subject, and titles from which you can choose. Please note the different codes here. If needed, AALS will try to tailor categories to best fit your needs.

What is the difference between sections (alpha category codes) and subjects (numerical category codes)?

The ‘subjects’ designation means that we will be pulling the contact information for any individual professor in our directory of full-time law professors who has taught the subject specified.

‘Sections’ is more specific as it refers to an AALS-specific group. AALS Sections are interest groups composed of members of faculty and professional staff of AALS member schools. (Others who are interested may join as associate members of the section.) You may read more about them here.

Can I order more than one category?

If you have multiple categories, you may want to consider one de-duplicated combined lists. De-duplicated, combined lists prevent the case of a professor who is in more than one category being listed twice. There is a fair amount of crossover in between categories. The benefit of having one combined, de-duped list is not only that it rids itself of duplicates but that it requires only one processing fee. However, it is important to note that if you plan to target different audiences for different mailings, a combined, de-duplicated list is NOT searchable by category.

If you do want separate lists with each category being its own list, then we have to follow our “one use only” policy. This means that each list has its own label and processing fee. For example, Mailing List 1 would be one order and fee, Mailing List 2 would be a separate order and fee, and so on.

What is the ordering process and how do I pay?

For us to process an order, we require a filled out order form and a copy or draft of the intended mailing. Once we receive those items, upon approval, we will process the order and email the Excel spreadsheet with the requested list and a PDF invoice. The invoice can be paid via fax at (202) 296-8869 or via online portal per request. To comply with Payment Card Industry Association standards, AALS cannot accept credit card payments via email.

How soon will I receive the list?

We have a turnaround time of one week, however, expedited processing can be granted per request. Be aware that AALS experiences a heavy volume of orders in August and December.

Can I reuse the list?

Mailing list rentals are only to be used once per order. They also need to be used within the same academic year as they were ordered. Due to the dynamic nature of our database, this is to prevent outdated information from being circulated.

Other questions? Contact us for further assistance.